
The One Thing That’s Ruining Your Relationships, According to an Expert


Have you ever tried to make sense of your intimate relationships and felt stuck in trying to recognize what influences the way you or your partner behaves? In an era when people seem more attached to their smartphones than one another there has never been a better time to understand how our intimate relationships, or lack thereof of, shape and define our lives.

Attachment refers to the particular way you relate to other people and influences so much of what happens in our close relationships. Each one of us has our own unique attachment style that profoundly influences how we behave in relationships. Attachment styles develop in childhood and are carried with us into adulthood. They affect everything from partner selection, to how well a relationship progresses, and how they can end. They even affect the type of parent you become, should you decide to have children.

One’s attachment style influences our experiences of hundreds of behaviors includng:
  • Jealousy
  • Self-disclosure
  • Conflict
  • Forgiveness
  • Love
  • Commitment
  • Lying
  • Infidelity
  • Sexual behavior

The 4 Attachment Styles (and what they mean for you)…


Secure Attachment

Securely attached adults tend to be more satisfied in their relationships. They typically enjoy intimate relationships, seek out social support for comfort, and have an ability to share their feelings with friends and partners. They will feel comfortable going to a loved one when they feel vulnerable or hurt and are eager to reciprocate when the tables are turned. Their relationships tend to be honest, open and equal, with both partners feeling their own sense of autonomy while being loving toward each other.

Securely attached children have instilled in them a sense of trust and safety in regards to relationships. They experience their parent or caregiver as a secure base from which they can venture out and independently explore the world. Securely attached adults experience a similar relationship with their romantic partner, feeling secure and connected, while allowing themselves and their partner to move about the world freely.


Insecure Anxious Attachment

Adults with an insecure anxious attachment are typically preoccupied and obsessed with their relationships. They are constantly worried about their love life, they crave and desperately need intimacy, but they never stop questioning their partner’s love (“Do they really love me?”). They usually have a hard time taking a relationship slow and may demonstrate a high demand for attention and validation. They may want their partner to spend the night with them every night because they hate sleeping alone or they may have an intense desire to stay in constant communication via text message or phone to help manage their anxiety. If their partner is unable to fulfill these needs the anxious individual typically becomes clingy, demanding, or possessive toward their partner, which will often push their partner away, creating a self-fulfilling prophecy.


Insecure Avoidant Attachment

Insecure avoidant adults tend to have trouble with intimacy and are more likely to leave relationships, particularly if they are going well. They may not return calls and resist talking about their feelings. They do not like it when people get close, and they don’t like being dependent on a partner or having someone be dependent on them. They are usually self sufficient and independent in nature. They are more apt to put their time into their careers, hobbies, and activities, rather than their relationships. They are less likely to fall in love and need a lot less affection and intimacy. Avoidant individuals are not just uncomfortable with intimacy—they actually fear it.

The article is interrupted here by simulation data:
'''
# Polymorphs of BaTbEuBiO6 (computed, ±7 meV/atom)

a) P2, 153.0 Å³ per formula unit, energy above the lowest 36 meV/atom
   Ba: 12 O at 2.63–3.61 Å
   Tb: 6 O at 2.21–2.26 Å
   Eu: 8 to 10 O at 2.50–3.27 Å
   Bi: 6 O at 2.07–2.11 Å
   O: 1 Bi at 2.07–2.11 Å, 1 Tb at 2.21–2.26 Å, 1 to 3 Ba at 2.63–3.61 Å, 0 to 2 Eu at 2.50–3.27 Å

b) F-43m, 155.2 Å³ per formula unit, energy above the lowest 80 meV/atom
   Ba: 12 O at 3.02 Å
   Tb: 6 O at 2.20 Å
   Eu: 12 O at 3.02 Å
   Bi: 6 O at 2.06 Å
   O: 1 Bi at 2.06 Å, 1 Tb at 2.20 Å, 2 Ba at 3.02 Å, 2 Eu at 3.02 Å

c) P-1, 154.9 Å³ per formula unit, energy above the lowest 0 meV/atom
   Ba: 9 O at 2.54–3.51 Å
   Tb: 6 O at 2.18–2.41 Å
   Eu: 8 O at 2.27–3.18 Å
   Bi: 6 O at 2.11–2.35 Å
   O: 1 Bi at 2.11–2.35 Å, 1 Tb at 2.18–2.41 Å, 1 to 2 Eu at 2.27–3.18 Å, 1 to 2 Ba at 2.54–3.51 Å

# Polymorphs of BaTbEuSbO6 (±1.5 kcal/mol)

a) F-43m, 146.2 Å³ per formula unit, energy above the lowest 4.4 kcal/mol; a = 8.363 Å
   Ba: 12 O at 2.96 Å
   Tb: 6 O at 2.21 Å
   Eu: 12 O at 2.96 Å
   Sb: 6 O at 1.97 Å
   O: 1 Sb at 1.97 Å, 1 Tb at 2.21 Å, 2 Eu at 2.96 Å, 2 Ba at 2.96 Å

b) P4_2/nnm, 145.0 Å³ per formula unit, energy above the lowest 0.7 kcal/mol; a = 8.364 Å, c = 8.294 Å
   Ba: 12 O at 2.78–3.15 Å
   Tb: 6 O at 2.23 Å
   Eu: 8 to 12 O at 2.58–3.13 Å
   Sb: 6 O at 1.98 Å
   O: 1 Sb at 1.98 Å, 1 Tb at 2.23 Å, 1 to 2 Eu at 2.58–3.13 Å, 2 Ba at 2.78–3.15 Å

c) P-1, 144.8 Å³ per formula unit, energy above the lowest 0.0 kcal/mol; a = 5.898 Å, b = 5.903 Å, c = 8.320 Å, α = 89.8 °, β = 89.7 °, γ = 89.6 °
   Ba: 12 O at 2.73–3.41 Å
   Tb: 6 O at 2.23–2.25 Å
   Eu: 11 O at 2.58–3.30 Å
   Sb: 6 O at 1.98 Å
   O: 1 Sb at 1.98 Å, 1 Tb at 2.23–2.25 Å, 2 Ba at 2.73–3.41 Å, 1 to 2 Eu at 2.58–3.30 Å

# Polymorphs of BaTbEuVO6

1) F-43m, 136.7 Å³ per formula unit, relative energy 14.6 kcal/mol
   Ba: 12 O at 2.90 Å
   Tb: 6 O at 2.21 Å
   Eu: 12 O at 2.90 Å
   V: 6 O at 1.88 Å
   O: 1 V at 1.88 Å, 1 Tb at 2.21 Å, 2 Eu at 2.90 Å, 2 Ba at 2.90 Å
2) P1, 135.8 Å³ per formula unit, relative energy 0.0 kcal/mol
   Ba: 12 O at 2.59–3.51 Å
   Tb: 6 O at 2.17–2.32 Å
   Eu: 8 O at 2.30–3.29 Å
   V: 6 O at 1.80–2.14 Å
   O: 1 V at 1.80–2.14 Å, 1 Tb at 2.17–2.32 Å, 0 to 3 Eu at 2.30–3.29 Å, 1 to 3 Ba at 2.59–3.51 Å


Relaxed crystal structure (computed, ±0.03 eV/atom)

Li2FeP2O7
Space group P-1 (No. 2), 24 atoms in the conventional cell
Cell: a = 5.079 Å, b = 6.455 Å, c = 8.666 Å, α = 108.31 °, β = 92.57 °, γ = 110.77 °
Li ×2 at 0.0476 0.2961 0.0301; neighbours 5 O at 1.94–2.44 Å
Li ×2 at 0.3289 0.6571 0.7582; neighbours 4 O at 1.96–2.05 Å
Fe ×2 at 0.1234 0.0996 0.3453; neighbours 6 O at 2.10–2.25 Å
P ×2 at 0.2582 0.6606 0.3964; neighbours 4 O at 1.50–1.58 Å
P ×2 at 0.4934 0.8257 0.1274; neighbours 4 O at 1.51–1.60 Å
O ×2 at 0.0740 0.8079 0.4290; neighbours 1 P at 1.53 Å, 2 Fe at 2.16–2.25 Å
O ×2 at 0.4432 0.6940 0.5492; neighbours 1 P at 1.50 Å, 1 Li at 1.99 Å, 1 Fe at 2.10 Å
O ×2 at 0.0814 0.4009 0.2927; neighbours 1 P at 1.53 Å, 2 Li at 1.98–2.14 Å, 1 Fe at 2.21 Å
O ×2 at 0.1871 0.0898 0.8719; neighbours 1 P at 1.52 Å, 1 Li at 1.94 Å, 1 Fe at 2.11 Å
O ×2 at 0.3018 0.6112 0.9817; neighbours 1 P at 1.51 Å, 3 Li at 2.05–2.17 Å
O ×2 at 0.4829 0.7526 0.2883; neighbours 2 P at 1.58–1.60 Å
O ×2 at 0.6206 0.9811 0.8423; neighbours 1 P at 1.51 Å, 2 Li at 1.96–2.44 Å, 1 Fe at 2.18 Å
Volume 124.1 Å³ per formula unit, formation energy -2.428 eV/atom

* * *

Relaxed crystal structure (±0.05 eV/atom)

Tc2As3
'''


Insecure Disorganized Attachment

Finally, insecure disorganized children and adults display both anxious and dismissing tendencies in an illogical and erratic manner. Such individuals experience mixed emotions, seeking both closeness and distance in their relationships. This behavior is usually the result of situations where a childhood caregiver was threatening or abusive. Imagine the person who terrifies you the most is also the person you rely on for comfort and safety—that is the dilemma of the insecure disorganized child.

If you aren’t sure what your style is, take this quiz.

[calculated results, not part of this text]
+++
# Mg6MoC polymorphs (computed, ±1.2 kcal/mol)

A) P1, 148.9 Å³ per formula unit, energy above the lowest 0.0 kcal/mol; a = 5.326 Å, b = 5.405 Å, c = 5.435 Å, α = 99.0 °, β = 101.5 °, γ = 98.3 °
   Mg (0.657, 0.988, 0.467): 1 C at 2.28 Å, 10 Mg at 2.92–3.30 Å, 2 Mo at 3.01–3.10 Å
   Mg (0.073, 0.710, 0.328): 10 Mg at 2.89–3.30 Å, 2 Mo at 3.03–3.15 Å
   Mg (0.919, 0.126, 0.032): 1 C at 2.28 Å, 10 Mg at 2.96–3.33 Å, 2 Mo at 3.11–3.27 Å
   Mg (0.467, 0.399, 0.173): 1 C at 2.23 Å, 10 Mg at 2.96–3.31 Å, 2 Mo at 2.97–3.06 Å
   Mg (0.336, 0.809, 0.863): 1 C at 2.22 Å, 10 Mg at 2.89–3.30 Å, 2 Mo at 3.00–3.10 Å
   Mg (0.786, 0.521, 0.729): 1 C at 2.27 Å, 10 Mg at 2.92–3.33 Å, 2 Mo at 2.96–3.08 Å
   Mo (0.234, 0.263, 0.597): 1 C at 1.90 Å, 12 Mg at 2.96–3.27 Å
   C (0.528, 0.185, 0.810): 1 Mo at 1.90 Å, 5 Mg at 2.22–2.28 Å
B) Amm2, 170.4 Å³ per formula unit, energy above the lowest 19.8 kcal/mol; a = 3.180 Å, b = 9.852 Å, c = 10.875 Å
   Mg (0.000, 0.675, 0.090): 1 Mo at 2.79 Å, 8 Mg at 3.18–3.45 Å
   Mg (0.000, 0.500, 0.844): 10 Mg at 3.07–3.19 Å
   Mg (0.500, 0.766, 0.847): 1 C at 2.36 Å, 2 Mo at 2.86 Å, 8 Mg at 3.07–3.27 Å
   Mg (0.500, 0.500, 0.594): 1 C at 2.17 Å, 4 Mg at 3.15–3.18 Å, 2 Mo at 3.64 Å
   Mo (0.000, 0.500, 0.292): 2 C at 1.94 Å, 8 Mg at 2.79–3.64 Å, 2 Mo at 3.18 Å
   C (0.500, 0.500, 0.394): 2 Mo at 1.94 Å, 3 Mg at 2.17–2.36 Å


# JMoC2 (Pnma), J = Gd, Dy, Ho and Er (±0.05 eV per atom)

compound: GdMoC2, DyMoC2, HoMoC2, ErMoC2
a (Å): 5.706, 5.663, 5.647, 5.630
b (Å): 3.397, 3.349, 3.334, 3.320
c (Å): 10.811, 10.760, 10.742, 10.721
volume per formula unit (Å³): 52.4, 51.0, 50.6, 50.1
formation energy (eV per formula unit): -1.21, -1.44, -1.50, -1.56


# MoC polymorphs (±0.3 kcal/mol)

a) P-6m2, 20.5 Å³ per formula unit, relative energy 0.0 kcal/mol; a = 2.898 Å, c = 2.815 Å
   Mo (0.667, 0.333, 0.500): 6 C at 2.19 Å, 8 Mo at 2.82–2.90 Å
   C (0.000, 0.000, 0.000): 6 Mo at 2.19 Å
b) P6_3/mmc, 20.5 Å³ per formula unit, relative energy 11.4 kcal/mol; a = 3.038 Å, c = 15.372 Å
   Mo (0.667, 0.333, 0.922): 6 C at 2.12–2.22 Å, 12 Mo at 2.97–3.17 Å
   Mo (0.000, 0.000, 0.250): 6 C at 2.18 Å, 12 Mo at 3.04–3.17 Å
   C (0.667, 0.333, 0.334): 6 Mo at 2.18–2.22 Å
   C (0.000, 0.000, 0.000): 6 Mo at 2.12 Å
c) Fm-3m, 20.5 Å³ per formula unit, relative energy 13.4 kcal/mol; a = 4.348 Å
   Mo (0.000, 0.500, 0.500): 6 C at 2.17 Å, 12 Mo at 3.07 Å
   C (0.500, 0.000, 0.000): 6 Mo at 2.17 Å
d) P6_3/mmc, 20.7 Å³ per formula unit, relative energy 9.6 kcal/mol; a = 2.997 Å, c = 10.651 Å
   Mo (0.667, 0.333, 0.880): 6 C at 2.15–2.22 Å, 10 Mo at 2.77–3.09 Å
   C (0.000, 0.000, 0.000): 6 Mo at 2.15 Å
   C (0.667, 0.333, 0.250): 6 Mo at 2.22 Å
e) F-43m, 25.3 Å³ per formula unit, relative energy 32.8 kcal/mol; a = 4.663 Å
   Mo (0.250, 0.250, 0.250): 4 C at 2.02 Å, 12 Mo at 3.30 Å
   C (0.500, 0.500, 0.500): 4 Mo at 2.02 Å


# Mo2H9C2NO7 polymorphs (±14 kJ/mol)

A) P1, 239.5 Å³ per formula unit, relative energy 533.9 kJ/mol; a = 9.252 Å, b = 10.642 Å, c = 11.523 Å, α = 104.9 °, β = 108.0 °, γ = 106.4 °
   Mo: 6 O at 1.68–2.37 Å
   H: 0 to 1 O at 0.97 Å, 0 to 1 C at 1.09 Å
   C: 3 H at 1.09 Å, 1 N at 1.49 Å
   N: 0 to 4 C at 1.49 Å
   O: 0 to 5 Mo at 1.68–2.37 Å, 0 to 1 H at 0.97 Å, 0 to 1 O at 1.21 Å

B) C2/m, 209.7 Å³ per formula unit, relative energy 0.0 kJ/mol; a = 11.054 Å, b = 16.294 Å, c = 9.929 Å, β = 110.3 °
   Mo: 6 O at 1.69–2.43 Å
   H: 0 to 1 N at 1.02 Å, 0 to 1 O at 0.97 Å, 0 to 1 C at 1.09 Å
   C: 3 H at 1.09 Å, 1 N at 1.49 Å
+++


Don’t Like Your Style? Here’s How to Alter It…

We blame our parents! Just kidding. While our parents and caregivers directly influence the way we attach, it is a waste of time to focus on blame. All this really does is distract you from your own healing. It’s okay and normal to experience anger or resentment toward your parents but the truth is, once we become adults it becomes our sole responsibility to take care of our self and heal our past wounds.

One is by getting into a long-term relationship with someone who is securely attached. The second is by making sense of your past through the process of writing a coherent narrative. This helps you understand how your childhood experiences are still affecting you in your life today. When you create a coherent narrative, you actually rewire your brain to cultivate more security within yourself and your relationships. The third way to change your attachment style is by entering into therapy. Since our attachment ability is broken in relationship, it is best healed in relationship. Therapy helps because you ideally feel both safe and seen, and this is what creates secure attachment. In addition, therapy can help a person identify the filter through which they see the world and challenge the critical inner voices and defenses they formed to deal with emotional pain in their earliest relationships.


Want to learn more about attachment? Try one of these…

[calculated results, not part of this article]
+++
# Crystal structures (computed, ±5 kJ/mol per atom)

YbMn2BiSb
Space group P3m1 (No. 156), 5 atoms in the conventional cell
Cell: a = 4.563 Å, c = 7.485 Å
Yb ×1 at 0.6667 0.3333 0.0062; neighbours 3 Sb at 3.20 Å, 3 Bi at 3.24 Å, 6 Mn at 3.81–3.93 Å, 6 Yb at 4.56 Å
Mn ×1 at 0.0000 0.0000 0.6173; neighbours 1 Sb at 2.76 Å, 3 Bi at 2.83 Å, 3 Mn at 3.21 Å, 3 Yb at 3.93 Å
Mn ×1 at 0.3333 0.6667 0.3734; neighbours 3 Sb at 2.79 Å, 1 Bi at 2.85 Å, 3 Mn at 3.21 Å, 3 Yb at 3.81 Å
Bi ×1 at 0.3333 0.6667 0.7542; neighbours 4 Mn at 2.83–2.85 Å, 3 Yb at 3.24 Å
Sb ×1 at 0.0000 0.0000 0.2489; neighbours 4 Mn at 2.76–2.79 Å, 3 Yb at 3.20 Å
Volume 135.0 Å³ per formula unit, formation energy -226 kJ/mol

---

Co3As2O8
Space group P1 (No. 1), 39 atoms in the conventional cell
Cell: a = 7.308 Å, b = 7.586 Å, c = 9.463 Å, α = 109.69 °, β = 108.38 °, γ = 92.75 °
Co ×1 at 0.1677 0.6075 0.7551; neighbours 5 O at 1.90–2.10 Å
Co ×1 at 0.1852 0.2141 0.4118; neighbours 6 O at 1.81–1.98 Å
Co ×1 at 0.8501 0.8951 0.2445; neighbours 5 O at 1.92–2.11 Å
Co ×1 at 0.5951 0.1673 0.7388; neighbours 5 O at 1.98–2.14 Å
Co ×1 at 0.4179 0.4032 0.9938; neighbours 5 O at 1.79–2.13 Å
Co ×1 at 0.1214 0.5628 0.0795; neighbours 4 O at 1.78–1.93 Å
Co ×1 at 0.7832 0.7579 0.5959; neighbours 5 O at 1.75–2.14 Å
Co ×1 at 0.4749 0.9838 0.9393; neighbours 6 O at 1.92–2.33 Å
Co ×1 at 0.4555 0.3897 0.3049; neighbours 5 O at 1.73–2.12 Å
As ×1 at 0.6382 0.6504 0.8539; neighbours 4 O at 1.67–1.71 Å
As ×1 at 0.0957 0.9714 0.0466; neighbours 3 O at 1.73–1.86 Å
As ×1 at 0.1070 0.1260 0.6442; neighbours 4 O at 1.66–1.74 Å
As ×1 at 0.4820 0.9695 0.4078; neighbours 3 O at 1.67–1.79 Å
As ×1 at 0.1269 0.6401 0.4159; neighbours 3 O at 1.76–1.88 Å
As ×1 at 0.8247 0.2883 0.1299; neighbours 5 O at 1.72–1.86 Å
O ×1 at 0.2449 0.8585 0.9468; neighbours 1 As at 1.73 Å, 2 Co at 1.92–2.04 Å
O ×1 at 0.8247 0.6845 0.7914; neighbours 1 As at 1.69 Å, 1 Co at 2.04 Å
O ×1 at 0.4292 0.6868 0.7389; neighbours 1 As at 1.67 Å, 2 Co at 2.04–2.33 Å
O ×1 at 0.9228 0.1736 0.2580; neighbours 1 As at 1.72 Å, 2 Co at 1.94–2.10 Å
O ×1 at 0.2896 0.1202 0.2401; neighbours 1 As at 1.86 Å, 2 Co at 1.95–2.12 Å
O ×1 at 0.1097 0.3242 0.5954; neighbours 1 As at 1.72 Å, 2 Co at 1.92–2.10 Å
O ×1 at 0.4531 0.1981 0.5282; neighbours 1 As at 1.79 Å, 2 Co at 1.95–2.03 Å
O ×1 at 0.1991 0.4765 0.8984; neighbours 3 Co at 1.79–1.90 Å
O ×1 at 0.6219 0.4434 0.8867; neighbours 1 As at 1.71 Å, 2 Co at 2.05–2.11 Å
O ×1 at 0.0506 0.7968 0.1321; neighbours 2 Co at 1.82–2.09 Å, 1 As at 1.83 Å
O ×1 at 0.6545 0.8169 0.0321; neighbours 1 As at 1.70 Å, 2 Co at 1.93–2.07 Å
O ×1 at 0.6828 0.9919 0.3629; neighbours 1 As at 1.67 Å, 1 Co at 1.92 Å
O ×1 at 0.1019 0.9899 0.4534; neighbours 1 As at 1.74 Å, 2 Co at 1.98–2.11 Å
O ×1 at 0.9269 0.0474 0.6903; neighbours 1 As at 1.66 Å, 1 Co at 2.14 Å
O ×1 at 0.3307 0.1451 0.7888; neighbours 1 As at 1.73 Å, 3 Co at 2.13–2.23 Å
O ×1 at 0.3923 0.5519 0.1814; neighbours 3 Co at 1.83–1.94 Å
O ×1 at 0.5588 0.8987 0.5743; neighbours 1 As at 1.77 Å, 2 Co at 1.99–2.05 Å
O ×1 at 0.8751 0.5336 0.2632; neighbours 2 As at 1.80–1.88 Å
O ×1 at 0.7149 0.1109 0.9348; neighbours 1 As at 1.78 Å, 2 Co at 1.98 Å
O ×1 at 0.0452 0.6898 0.5792; neighbours 1 As at 1.76 Å, 2 Co at 1.94–2.05 Å
O ×1 at 0.6598 0.5288 0.4649; neighbours 2 Co at 1.73–1.75 Å
O ×1 at 0.2507 0.4441 0.4052; neighbours 1 As at 1.77 Å, 2 Co at 1.81–2.00 Å
O ×1 at 0.0176 0.3387 0.0674; neighbours 1 As at 1.76 Å, 1 Co at 1.78 Å
+++

Attached by Amir Levine and Rachel Heller

A solid book to start with.

Wired for Dating by Stan Tatkin

Great for those on the dating scene.

Wired for Love by Stan Tatkin

Great for those who are married or in long-term relationships.

Parenting from the Inside Out by Dr. Dan Siegel

Great for parents.

If you live in the San Francisco Bay Area and are interested in individual or couples therapy I invite you to contact me via email at: [email protected]